


An alternate earth version of Aquaman and fanatic member of Khouriga Edjem's elite terrorist force.

Real name:
Birth date:
  • Agility
  • Stamina
  • Sub-Mariner
  • Super Speed
  • Super Strength
  • Unarmed Combat
First issue:


An anointed member of the mysterious Khouriga Edjem's elite strike force, operating out of the fictional country of Kamburu.


Aqualord was created by John Arcudi and Tom Mandrake. His first appearance was in JLA: Destiny #1.


JLA: Destiny

In this Elseworlds universe Aqualord (Aquaman's counterpart) is a member of Khouriga Edjem's elite terrorist group. He and his teamates are fighting against the Justice League of Gotham (later Justice League of America) for their leader who is a wanted terrorist, being sheltered in the fictional country of Kamburu.

During one of their missions he fights against Captain Thunder (a counterpart of Shazam), but is ultimately defeated due to underestimating his opponent, which his teamate Kondor notes.

He is later seen detained by the League and interogated for information. It's revealed that he gives up some information due to his addiction to opium and the subsequent withdrawal while being detained.

Powers & Abilities

Aqualord resembles the 90's era Aquaman in appearance, with a different darker uniform and long dreadlocks for hair. One noticable difference is the abscence of the characteristic leg "fins" that mainstream Aquaman possesses. He has some abilities similar to the original Aquaman.

Superhuman Speed / Agility / Jump

Aqualord can move extremely fast (on land) able to surprise and tag metahumans as fast as Captain Thunder and dodge point blank blasts before the metahuman's that try to shoor him can react or even realise what has occurred.

He can also leap long distances extremely fast and is also very agile and acrobatic during combat.

Superhuman Strength

Aqualord is strong enough to hold his own against extremely strong opponents like Captain Thunder.

Enhanced Durability

-- a table of results --
=====
## Crystal structures of Mg3Al (calculated, machine-learned potential, ±3 kJ/mol)

1) Pm-3m, 83.2 Å³ per formula unit, energy above the lowest 1.8 kJ/mol; a = 4.365 Å
   Mg (0.000, 0.000, 0.500): 4 Al at 3.09 Å, 8 Mg at 3.09 Å
   Al (0.500, 0.500, 0.500): 12 Mg at 3.09 Å
2) Fm-3m, 82.4 Å³ per formula unit, energy above the lowest 16.5 kJ/mol; a = 6.907 Å
   Mg (0.000, 0.000, 0.000): 8 Mg at 2.99 Å
   Mg (0.750, 0.250, 0.750): 4 Al at 2.99 Å, 10 Mg at 2.99–3.45 Å
   Al (0.000, 0.000, 0.500): 8 Mg at 2.99 Å
3) P6_3/mmc, 82.9 Å³ per formula unit, energy above the lowest 0.0 kJ/mol; a = 6.187 Å, c = 5.001 Å
   Mg (0.831, 0.169, 0.250): 8 Mg at 3.05–3.14 Å, 4 Al at 3.06–3.09 Å
   Al (0.333, 0.667, 0.250): 12 Mg at 3.06–3.09 Å
4) Pmm2, 83.2 Å³ per formula unit, energy above the lowest 8.0 kJ/mol; a = 3.118 Å, b = 5.006 Å, c = 5.330 Å
   Mg (0.500, 0.500, 0.668): 4 Al at 3.08 Å, 8 Mg at 3.08–3.12 Å
   Mg (0.500, 0.000, 0.328): 8 Mg at 3.05–3.13 Å, 4 Al at 3.07 Å
   Mg (0.000, 0.000, 0.837): 10 Mg at 3.05–3.13 Å, 2 Al at 3.06 Å
   Al (0.000, 0.500, 0.167): 10 Mg at 3.06–3.09 Å
5) I4/mmm, 83.4 Å³ per formula unit, energy above the lowest 4.5 kJ/mol; a = 4.384 Å, c = 8.679 Å
   Mg (0.500, 0.500, 0.000): 8 Mg at 3.08 Å, 4 Al at 3.10 Å
   Mg (0.500, 0.000, 0.250): 8 Mg at 3.08–3.10 Å, 4 Al at 3.08 Å
   Al (0.000, 0.000, 0.000): 12 Mg at 3.08–3.10 Å


## Crystal structures of Mg3As2 (±7 meV/atom)

1) P-3m1, 104.5 Å³ per formula unit, relative energy 17 meV/atom
   Mg: 4 As at 2.59–2.75 Å, 6 Mg at 3.10–3.43 Å
   Mg: 6 As at 2.90 Å, 6 Mg at 3.43 Å
   As: 7 Mg at 2.59–2.90 Å
2) Ia-3, 116.8 Å³ per formula unit, relative energy 0 meV/atom
   Mg: 4 As at 2.59–2.70 Å, 4 Mg at 3.30 Å
   As: 6 Mg at 2.59–2.70 Å
   As: 6 Mg at 2.65 Å
3) Pn-3m, 115.7 Å³ per formula unit, relative energy 182 meV/atom
   Mg: 4 As at 2.66 Å, 4 Mg at 3.07 Å
   As: 6 Mg at 2.66 Å


## Crystal structures of Mg3As2O8

1) P2_1/c, 169.8 Å³ per formula unit, energy above the lowest 4 meV/atom
   Mg: 5 to 6 O at 1.96–2.14 Å
   As: 4 O at 1.67–1.69 Å
   O: 1 As at 1.67–1.69 Å, 2 Mg at 1.96–2.14 Å

2) P1, 156.1 Å³ per formula unit, energy above the lowest 569 meV/atom
   Mg: 5 to 7 O at 1.90–2.58 Å
   As: 2 to 6 O at 1.66–2.17 Å, 0 to 1 As at 2.83 Å
   O: 0 to 2 As at 1.66–2.17 Å, 1 to 3 Mg at 1.90–2.58 Å, 0 to 1 O at 1.48–1.50 Å

3) P2_1/c, 157.8 Å³ per formula unit, energy above the lowest 41 meV/atom
   Mg: 5 O at 1.91–2.32 Å
   As: 4 O at 1.66–1.69 Å
   O: 1 As at 1.66–1.69 Å, 1 to 2 Mg at 1.91–2.32 Å

4) Cmce, 137.4 Å³ per formula unit, energy above the lowest 3 meV/atom
   Mg: 6 O at 1.99–2.17 Å
   As: 4 O at 1.67–1.73 Å
   O: 1 As at 1.67–1.73 Å, 2 to 3 Mg at 1.99–2.17 Å

5) P2_1/c, 156.5 Å³ per formula unit, energy above the lowest 5 meV/atom
   Mg: 5 to 6 O at 1.93–2.46 Å
   As: 4 O at 1.66–1.69 Å
   O: 1 As at 1.66–1.69 Å, 2 Mg at 1.93–2.46 Å

6) I-4, 143.3 Å³ per formula unit, energy above the lowest 0 meV/atom
   Mg: 4 to 6 O at 2.00–2.20 Å
   As: 4 O at 1.66–1.73 Å
   O: 1 As at 1.66–1.73 Å, 2 to 3 Mg at 2.00–2.20 Å


## Crystal structures of Mg3Bi (±3 kJ/mol)

A) I4/mmm, 95.6 Å³ per formula unit, relative energy 10.6 kJ/mol
   Mg: 4 Bi at 3.15 Å, 8 Mg at 3.28 Å
   Mg: 8 Mg at 3.15–3.28 Å, 4 Bi at 3.28 Å
   Bi: 12 Mg at 3.15–3.28 Å
B) Fm-3m, 100.0 Å³ per formula unit, relative energy 44.8 kJ/mol
   Mg: 8 Mg at 3.19 Å
   Mg: 4 Mg at 3.19 Å, 4 Bi at 3.19 Å
   Bi: 8 Mg at 3.19 Å
C) Pmm2, 98.5 Å³ per formula unit, relative energy 33.8 kJ/mol
=====

He can take a hit and being restrained by Captain Thunder. He is described as a hugely powerful powerhouse by this universe's Wonder Woman.

Underwater Adaptation

Being an alternative version of Aquaman, he can function normally underwater and is able to withstand the high pressures and extreme temperatures of the deep. He can also function on land normally.

Trained Operative / Preacher

[calculated results, not part of this piece]
____________
Polymorphs of CaAuBi (computed, ±0.5 kcal/mol)

a) P6_3mc, 75.8 Å³ per formula unit, relative energy 1.4 kcal/mol; a = 4.752 Å, c = 7.752 Å
   Ca (0.000, 0.000, 0.486): 6 Au at 3.07–3.71 Å, 6 Bi at 3.23–3.50 Å, 2 Ca at 3.88 Å
   Bi (0.667, 0.333, 0.206): 4 Au at 2.86–3.08 Å, 6 Ca at 3.23–3.50 Å
   Au (0.667, 0.333, 0.808): 4 Bi at 2.86–3.08 Å, 6 Ca at 3.07–3.71 Å
b) F-43m, 79.8 Å³ per formula unit, relative energy 0.0 kcal/mol; a = 6.834 Å
   Ca (0.000, 0.500, 0.000): 4 Au at 2.96 Å, 6 Bi at 3.42 Å
   Bi (0.000, 0.000, 0.000): 4 Au at 2.96 Å, 6 Ca at 3.42 Å
   Au (0.750, 0.750, 0.250): 4 Bi at 2.96 Å, 4 Ca at 2.96 Å


Polymorphs of Li2AuBi (±3 kJ/mol)

a) F-43m, 73.8 Å³ per formula unit, energy above the lowest 0.0 kJ/mol; a = 6.657 Å
   Li (0.250, 0.750, 0.250): 4 Bi at 2.88 Å, 4 Li at 2.88 Å
   Li (0.000, 0.000, 0.500): 4 Au at 2.88 Å, 4 Li at 2.88 Å, 6 Bi at 3.33 Å
   Bi (0.000, 0.000, 0.000): 10 Li at 2.88–3.33 Å, 4 Au at 2.88 Å
   Au (0.750, 0.250, 0.750): 4 Li at 2.88 Å, 4 Bi at 2.88 Å
b) Fm-3m, 69.9 Å³ per formula unit, energy above the lowest 12.0 kJ/mol; a = 6.539 Å
   Li (0.750, 0.750, 0.750): 4 Au at 2.83 Å, 4 Bi at 2.83 Å
   Bi (0.000, 0.500, 0.500): 8 Li at 2.83 Å, 6 Au at 3.27 Å
   Au (0.000, 0.000, 0.500): 8 Li at 2.83 Å, 6 Bi at 3.27 Å
c) Cmcm, 81.4 Å³ per formula unit, energy above the lowest 10.9 kJ/mol; a = 8.209 Å, b = 7.140 Å, c = 5.553 Å
   Li (0.179, 0.693, 0.250): 4 Bi at 2.82–3.15 Å, 3 Li at 2.95–3.12 Å, 4 Au at 2.99–3.28 Å
   Bi (0.000, 0.335, 0.250): 2 Au at 2.76 Å, 8 Li at 2.82–3.15 Å, 2 Bi at 3.64 Å
   Au (0.000, 0.000, 0.000): 2 Bi at 2.76 Å, 2 Au at 2.78 Å, 8 Li at 2.99–3.28 Å


Crystal structures (±0.05 eV per atom)

### Na2AuBi
Space group Cmcm (No. 63), 16 atoms in the conventional cell
Cell: a = 9.345 Å, b = 7.645 Å, c = 5.789 Å
Na ×8 at 0.6802 0.6698 0.2500
Bi ×4 at 0.5000 0.3064 0.2500
Au ×4 at 0.5000 0.0000 0.0000
Volume 103.4 Å³ per formula unit, formation energy -1.46 eV per formula unit

### Na2Bi5AuO11
Space group Pc (No. 7), 38 atoms in the conventional cell
Cell: a = 4.055 Å, b = 12.212 Å, c = 12.217 Å, β = 90.51 °
Na ×2 at 0.0399 0.4567 0.2065
Na ×2 at 0.0322 0.9587 0.2916
Bi ×2 at 0.5886 0.2955 0.7300
Bi ×2 at 0.5747 0.7966 0.7627
Bi ×2 at 0.5912 0.4826 0.4513
Bi ×2 at 0.5702 0.9848 0.0440
Bi ×2 at 0.9733 0.2467 0.0016
Au ×2 at 0.9410 0.7500 0.9988
O ×2 at 0.9837 0.2541 0.1709
O ×2 at 0.9278 0.3646 0.6155
O ×2 at 0.9811 0.9226 0.4945
O ×2 at 0.9067 0.8642 0.1142
O ×2 at 0.9852 0.5841 0.5036
O ×2 at 0.5568 0.4585 0.7894
O ×2 at 0.9138 0.8644 0.8834
O ×2 at 0.5472 0.9602 0.7081
O ×2 at 0.9816 0.2442 0.8325
O ×2 at 0.9341 0.6325 0.8850
O ×2 at 0.4727 0.7686 0.5162
Volume 302.5 Å³ per formula unit, formation energy -21.21 eV per formula unit

-----

Crystal structures of MnGa2S4 (computed, from a machine-learned potential, ±7 meV/atom)

a) R3m, 139.9 Å³ per formula unit, energy above the lowest 163 meV/atom; a = 3.659 Å, c = 36.186 Å
   Mn: 4 S at 2.32–2.50 Å
   Ga: 4 to 6 S at 2.26–2.54 Å
   S: 0 to 3 Mn at 2.32–2.50 Å, 0 to 4 Ga at 2.26–2.54 Å

b) I-4, 150.7 Å³ per formula unit, energy above the lowest 0 meV/atom; a = 5.432 Å, c = 10.217 Å
   Mn: 4 S at 2.43 Å
   Ga: 4 S at 2.28 Å
   S: 2 Ga at 2.28 Å, 1 Mn at 2.43 Å

c) Pm, 151.2 Å³ per formula unit, energy above the lowest 59 meV/atom; a = 6.136 Å, b = 3.665 Å, c = 6.725 Å, β = 90.3 °
   Mn: 4 S at 2.40–2.44 Å
   Ga: 4 S at 2.19–2.38 Å
   S: 2 Ga at 2.19–2.38 Å, 0 to 2 Mn at 2.40–2.44 Å
____________

He is a ranked member of Khouriga Edjem's elite force and trained for combat at a very high level.

He is also a true believer and preaches Khouriga Edjem's words.



As noted by his teamate Kondor, Aqualord usually underestimates his opponents, which can lead to his defeat.

Opium Addiction

His teamate Kondor, when captured, reveals that Aqualord is a frequent user of opium.


August 2002

September 2002


